Caprylic acid

Caprylic acid, GMCY; Glyceryl Caprylate (GMCY)

Origin and properties of caprylic acid

Caprylic acid is the INCI name for octanoic acid, a natural, medium-chain (MCT) and saturated fatty acid found in human milk fat as well as in coconut oil, butter, palm oil and many other sources.
The name caprylic acid probably comes from the Latin for goat (capra), because the substance is found in increased amounts in goat’s milk and goat’s butter. The proportion in 100 grams of goat’s milk can be as high as 2700 milligrams. By comparison, 100 grams of cow’s milk contains only 1300 milligrams of caprylic acid. However, coconut oil is the frontrunner, with up to 9500 milligrams of octanoic acid in 100 grams.
In its pure form, the acid appears as a colourless oil. It has a slightly burning taste and a slightly rancid odour. It is not very soluble in water, but can be mixed well with organic solvents. Caprylic acid is liquid at room temperature (20°C) because its melting point is 17°C. It boils at 237°C. Its salts and esters are called caprates and octanoates.


Use in the cosmetics industry

Why have we gone into all this? Because caprylic acid is very often found in cosmetic products, and for good reason. The acid is used, for example, as an emulsifier because it helps to stabilise oil and water phases, resulting in a homogeneous mass. It is also an effective consistency enhancer, as it can create a non-greasy and pleasantly light texture on the one hand, but also improves the viscosity of the formulations on the other. In addition, caprylic acid is an ideal moisturiser. The acid helps to keep the skin elastic and supple by contributing to an optimal supply of moisture. But the active ingredient scores even more points with other good properties and advantages. It also has microbial properties, which means that it can help to improve the shelf life of cosmetic formulations by inhibiting the growth of microorganisms such as fungi and bacteria. In this case, it serves as a natural preservative and is therefore often used in natural cosmetics.


Use in industry and medicine

In industry, caprylic acid is often used in the production of dyes and soaps. We also find the acid in many insect sprays. Since it is not a classic insecticide, these insect sprays are often offered as a natural product. However, they are very effective because the acid simply dissolves the chitinous exoskeleton of insects. These then die from it.
Caprylic acid also has valuable uses in the medical field. For example, it can help with some bacterial infections and with candida, or fungal infections. It is particularly effective against the pathogenic yeast candida albicans. This is because caprylic acid attacks the cell membrane of candida albicans, making it unstable and killing the cell.


Safety and tolerability of caprylic acid

Caprylic acid is therefore an extremely versatile and at the same time very effective active ingredient that has proven to be extremely safe and reliable over the years. Due to its various modes of action and functions, as well as its natural origin, it is very popular in the cosmetics industry, and rightly so. It is therefore no wonder that it appears on the INCI list of numerous high-quality cosmetic products, especially since it is considered to be well tolerated. There are no known disadvantages worth mentioning.
The only restriction is the oral intake of caprylic acid as a micronutrient. Such preparations are used, among other things, to regulate the intestinal flora, as part of a ketogenic diet or as an additional source of energy for brain metabolism. Among others, people with liver disease, certain cancers, heart failure and low blood pressure should refrain from consuming caprylic acid. There are not yet sufficient studies available for its use during pregnancy and breastfeeding. However, these precautions actually only apply to oral intake.
If caprylic acid is contained in cosmetic products for external use, no special restrictions apply. However, possible allergic reactions cannot be completely ruled out in individual cases. Overall, however, the benefits of caprylic acid clearly outweigh any risks.


Description of caprylic acid

INCI: Caprylic Acid
CAS number: 127-07-2
Molecular formula: C8H16O2
Description: colourless liquid
Alternative term: heptane carboxylic acid
pKs value: 4.89
Density: 0.91 g/cm3
Molar mass: 144.2 g·mol-1
Applications: as a moisturiser, emulsifier, consistency enhancer and natural preservative


Caprylic acid: a high-quality active ingredient for cosmetic formulations

Unrelated to the text above, calculated results:
<<<
Computed conformers (gas phase, atoms numbered as in the SMILES, hydrogens last, ±0.1 kcal/mol)

**C=Cc1ccccc1/C=N/O**

conformer: shape | energy above the lowest (kcal/mol)
1: C1-C2-C3-C4 -36°; C7-C8-C9-N10 -16°; C9-N10-O11-H20 180° | 0.00
2: C1-C2-C3-C4 34°; C7-C8-C9-N10 -166°; C9-N10-O11-H20 -179° | 0.68

**CN(C)COc1cnc(/N=N/c2nc(Br)c(F)[nH]2)[nH]1**

1: C1-N2-C4-O5 65°; N2-C4-O5-C6 177°; C4-O5-C6-C7 0°; N8-C9-N10-N11 180°; N10-N11-C12-N13 180° | 0.00
2: C1-N2-C4-O5 171°; N2-C4-O5-C6 -71°; C4-O5-C6-C7 -146°; N8-C9-N10-N11 178°; N10-N11-C12-N13 179°; hydrogen bond N19-H···N2 2.19 Å | 0.66
3: C1-N2-C4-O5 67°; N2-C4-O5-C6 70°; C4-O5-C6-C7 -8°; N8-C9-N10-N11 -180°; N10-N11-C12-N13 -180° | 1.88
4: C1-N2-C4-O5 -166°; N2-C4-O5-C6 -177°; C4-O5-C6-C7 -5°; N8-C9-N10-N11 179°; N10-N11-C12-N13 179° | 3.43
5: C1-N2-C4-O5 -171°; N2-C4-O5-C6 72°; C4-O5-C6-C7 143°; N8-C9-N10-N11 4°; N10-N11-C12-N13 4°; hydrogen bond N19-H···N2 2.21 Å | 7.02

**CN(C)COc1cnc(/N=N\c2nc(Br)c(F)[nH]2)[nH]1**

1: C1-N2-C4-O5 66°; N2-C4-O5-C6 -178°; C4-O5-C6-C7 1°; N8-C9-N10-N11 1°; N10-N11-C12-N13 180°; hydrogen bond N18-H···N8 1.68 Å | 0.00
2: C1-N2-C4-O5 -170°; N2-C4-O5-C6 72°; C4-O5-C6-C7 143°; N8-C9-N10-N11 1°; N10-N11-C12-N13 180°; hydrogen bond N18-H···N8 1.68 Å; hydrogen bond N19-H···N2 2.20 Å | 0.31
3: C1-N2-C4-O5 73°; N2-C4-O5-C6 -175°; C4-O5-C6-C7 0°; N8-C9-N10-N11 1°; N10-N11-C12-N13 180°; hydrogen bond N18-H···N8 1.68 Å | 3.40

**CCO[C@@H](Br)COc1cnnc(CC)n1**

1: C1-C2-O3-C4 172°; C2-O3-C4-Br5 75°; O3-C4-C6-O7 65°; C4-C6-O7-C8 -97°; C6-O7-C8-C9 170° | 0.00
2: C1-C2-O3-C4 173°; C2-O3-C4-Br5 72°; O3-C4-C6-O7 -178°; C4-C6-O7-C8 -77°; C6-O7-C8-C9 -180° | 0.59
3: C1-C2-O3-C4 173°; C2-O3-C4-Br5 71°; O3-C4-C6-O7 174°; C4-C6-O7-C8 -179°; C6-O7-C8-C9 -179° | 0.63
4: C1-C2-O3-C4 178°; C2-O3-C4-Br5 72°; O3-C4-C6-O7 175°; C4-C6-O7-C8 112°; C6-O7-C8-C9 -172° | 0.87
5: C1-C2-O3-C4 78°; C2-O3-C4-Br5 76°; O3-C4-C6-O7 69°; C4-C6-O7-C8 -178°; C6-O7-C8-C9 -180° | 0.97

-----

# Proton affinities of N#CC1=CC(=O)OC1=O (computed, gas phase, 298.15 K, ±2 kJ/mol)

| ion formed | atom | proton affinity (kJ/mol) |
| --- | --- | --- |
| N#CC1=CC(=[OH+])OC1=O | O | 719 |
| N#CC1=CC(=O)OC1=[OH+] | O | 719 |
| [NH+]#CC1=CC(=O)OC1=O | N | 715 |
>>>
Back to the text.

Octanoic acid is not only highly versatile, it is also very effective and pleasantly light and non-greasy, allowing it to be quickly absorbed by the skin. Thanks to its microbial properties, it also helps to improve the stability and shelf life of cosmetic formulations. Another advantage: caprylic acid is an ideal carrier substance in vitamin creams. Since many vitamins are fat-soluble and can therefore only penetrate the skin through the fat content of the formulation, caprylic acid is an ideal solution, especially since artificial fats such as mineral oil hardly work as a carrier substance, if at all. Contact us if you are interested in high-quality cosmetics with caprylic acid!




Propanediol (and) Caprylic Acid (and) Xylitol as a New Single Topical Active Ingredient against Acne: In Vitro and In Vivo Efficacy Assays.

Mussi L, Baby AR, Camargo Junior FB, Padovani G, Sufi BDS, Magalhães WV.Molecules. 2021 Nov 5;26(21):6704